[Given]
+++
## Vibrations (calculated, gas phase, harmonic)

### CC(=O)N1C[C@H](C(N)=O)CC1=O, C7H10N2O3

Frequencies (harmonic, cm-1): 24, 55, 90, 100, 149, 189, 193, 215, 256, 283, 328, 392, 413, 532, 574, 599, 606, 618, 632, 655, 751, 773, 869, 918, 982, 999, 1019, 1058, 1069, 1103, 1114, 1172, 1195, 1243, 1262, 1284, 1316, 1330, 1341, 1401, 1418, 1444, 1460, 1472, 1481, 1530, 1630, 1759, 1772, 1804, 3057, 3064, 3069, 3069, 3140, 3146, 3146, 3178, 3609, 3752
Zero-point energy: 110.2 kcal/mol
Entropy at 298.15 K (vibrations below 60 cm^-1 counted as 60): 454.1 J/(mol K)
Rotational constants (GHz): 1.884, 0.565, 0.474

### CC[C@H](CC=O)C(F)(F)F, C6H9F3O

Frequencies (harmonic, cm-1): 64, 72, 99, 134, 158, 204, 239, 266, 302, 353, 398, 454, 553, 576, 635, 712, 726, 792, 882, 909, 932, 1026, 1034, 1077, 1142, 1155, 1170, 1219, 1250, 1294, 1307, 1341, 1358, 1397, 1420, 1423, 1432, 1460, 1501, 1510, 1518, 1786, 2941, 3037, 3044, 3046, 3072, 3079, 3097, 3120, 3132
Zero-point energy: 92.7 kcal/mol
Entropy at 298.15 K (vibrations below 60 cm^-1 counted as 60): 424.2 J/(mol K)
Rotational constants (GHz): 1.848, 0.940, 0.763

### Brc1cc(-c2ccco2)[nH]n1, C7H5BrN2O

Frequencies (harmonic, cm-1): 44, 84, 94, 209, 232, 297, 355, 457, 493, 535, 601, 652, 671, 703, 747, 797, 821, 884, 899, 904, 968, 996, 1032, 1079, 1103, 1166, 1182, 1210, 1257, 1304, 1384, 1416, 1424, 1478, 1534, 1583, 1678, 3263, 3274, 3283, 3297, 3677
Zero-point energy: 70.1 kcal/mol
Entropy at 298.15 K (vibrations below 60 cm^-1 counted as 60): 405.2 J/(mol K)
Rotational constants (GHz): 3.803, 0.304, 0.281

### CCCC(=O)/C=C/CC(F)(F)F, C8H11F3O

Frequencies (harmonic, cm-1): 29, 36, 56, 73, 122, 140, 159, 205, 244, 273, 295, 359, 370, 424, 511, 539, 543, 575, 638, 666, 746, 798, 840, 869, 900, 928, 946, 1011, 1068, 1088, 1098, 1116, 1147, 1187, 1225, 1252, 1274, 1293, 1309, 1328, 1333, 1382, 1402, 1408, 1419, 1463, 1475, 1490, 1507, 1518, 1701, 1739, 3026, 3040, 3052, 3066, 3068, 3095, 3116, 3130, 3131, 3169, 3180
Zero-point energy: 113.8 kcal/mol
Entropy at 298.15 K (vibrations below 60 cm^-1 counted as 60): 477.0 J/(mol K)
Rotational constants (GHz): 2.035, 0.330, 0.314

### CCCC(=O)/C=C\CC(F)(F)F, C8H11F3O

Frequencies (harmonic, cm-1): 8, 41, 58, 85, 106, 132, 167, 205, 252, 304, 324, 362, 382, 406, 508, 534, 561, 570, 648, 695, 706, 796, 856, 891, 907, 917, 927, 1005, 1054, 1073, 1077, 1100, 1127, 1161, 1190, 1248, 1259, 1289, 1299, 1307, 1378, 1392, 1400, 1418, 1443, 1455, 1464, 1490, 1507, 1518, 1674, 1747, 3018, 3039, 3050, 3060, 3086, 3094, 3115, 3130, 3130, 3166, 3186
Zero-point energy: 113.6 kcal/mol
Entropy at 298.15 K (vibrations below 60 cm^-1 counted as 60): 474.7 J/(mol K)
Rotational constants (GHz): 2.395, 0.328, 0.313
+++

[Exercise]
Starting at the line with "0.330, 0.314", write out the rest of the lines before this.

[Solution]
Rotational constants (GHz): 2.035, 0.330, 0.314

### CCCC(=O)/C=C\CC(F)(F)F, C8H11F3O

Frequencies (harmonic, cm-1): 8, 41, 58, 85, 106, 132, 167, 205, 252, 304, 324, 362, 382, 406, 508, 534, 561, 570, 648, 695, 706, 796, 856, 891, 907, 917, 927, 1005, 1054, 1073, 1077, 1100, 1127, 1161, 1190, 1248, 1259, 1289, 1299, 1307, 1378, 1392, 1400, 1418, 1443, 1455, 1464, 1490, 1507, 1518, 1674, 1747, 3018, 3039, 3050, 3060, 3086, 3094, 3115, 3130, 3130, 3166, 3186
Zero-point energy: 113.6 kcal/mol
Entropy at 298.15 K (vibrations below 60 cm^-1 counted as 60): 474.7 J/(mol K)
Rotational constants (GHz): 2.395, 0.328, 0.313

Ahead of COP26, ENTSO-E, Med-TSO and GO15 are joining forces to affirm the commitment of electricity transmission system and grid operators to fulfill their central role in addressing climate change challenges.
With electricity demand in Europe alone predicted to rise by as much as 250% by 2050, electricity transmission system and grid operators are developing and deploying essential solutions in the midst of a transition unprecedented in its scope and speed, all while maintaining security of supply.
Reducing carbon footprint
Electricity transmission grid operators build the necessary infrastructure to connect and transport large quantities of renewable energy and zero-carbon sources often located farther away from consumption centres.
They innovate into smart solutions in electricity markets, networks, and operations to deal with more variability in energy sources. They work towards enabling all consumers to actively contribute to and participate in the energy transition.
Enabling the needed solidarity and security of supply
Rising global temperatures already have dramatic consequences for millions of people across the world. Electricity grids need to adapt and become even more resilient to these increasing extreme weather events. The robustness of the electricity grids is key for the necessary continuity of the economic life of countries, providing solidarity across them and their regions. While the pandemic has been successfully overcome, TSOs will continue to prepare the system for all types of crises, thus improving societal resilience.
Grid operators are investing and implementing powerful cross-border interconnections. The reinforcement of these infrastructures will enable to mitigate the risk of local imbalances increased by the growth of renewable sources, and a better use of flexible resources, thanks to a larger and more diversified geographical scale. It will allow for more security of supply, more sustainable power, while also addressing the issue of affordability.
Substantial efforts will have to be made to develop the electricity networks from 2030 onwards. This requires strong anticipation and public commitment to long-term planning, assessment of costs and citizens’ consultations to explain and engage them in the development of new infrastructure.
Fostering global cooperative action
Collaboration among transmission system operators extends beyond infrastructure. For the objectives of the Paris Agreement to be achieved, grid operators must bring together expertise and innovation from across the globe to integrate cleaner energy into the world’s power systems. Electricity transmission system operators are more than ever committed to continue their historical fruitful international technical cooperation, best practices, and capacity-building exchanges, notably through their global, European, and Mediterranean associations.
GO15, ENTSO-E and Med-TSO thus reaffirm their commitment to support an acceleration in the transition towards a greener, more sustainable, resilient, and competitive energy system – bringing a key contribution to meet the objectives set forth in the Paris Agreement.